Dylan "Duckeh" Doe's Questionnaire

1. What town or city do you live in? Why do you live there instead of anywhere else? Describe your home.

Link Answered before Dylan "Duckeh" Doe's first Contract.

Duckeh lives in a small town in Nevada. It's not so small that everyone knows each other but not a large city either. He lives in an orphanage with many others due to his parents' death. He lives there because he has yet to be adopted and doesn't find reason to leave. He has thought about leaving before but he knows it wouldn't work out, it's too dangerous and he wouldn't have the resources to survive for long. He would probably be taken back to the orphanage by the police if he was caught anyways. The orphanage is an old cathedral that was refurbished to be an orphanage. It's broken down in many places and not well taken care of. The electricity doesn't work many times and it's always pitch black at night in the bedrooms. There is one large bedroom for all the kids there and it contains many small old beds. The beds have thin mattresses and blankets, uncomfortable to sleep in. Many of the floorboards creak, making it hard for any of the kids to try to sneak around. All the rooms have walls different from the main walls due to the construction of adding rooms to the cathedral. The rooms are small and uncomfortable in a way. There is no kitchen, all the food bought is canned. The living room is also used as a dining room and has many stains on the ground. The tables have lots of drawings carved into them and chips taken off. There is one chair that is comfortable and is very worn down. It's a normal armchair however the rest of the sitting places in the room are just uncomfortable wooden chairs. There is a single bathroom in the entire orphanage but ironically it is the cleanest room in the whole place. It is cleaned regularly and smells pleasant due to candles. 

2. How do you get your money right now? What do you spend it on?

Link Answered before Dylan "Duckeh" Doe's first Contract.

Duckeh gets his money from odd jobs he can get from anyone in the town. Something like dog-sitting, babysitting, dog-walking, mowing the long, cleaning a house/room, tutoring, etc. He gets minimal money due to accepting the lowest he can get. He does these odd jobs commonly, wanting to get out of the orphanage while having good reason. He'll even do stuff that is unreasonable, trying to figure out if he likes it or not. His money is sometimes taken away from him by the others in the orphanage, most of the time asked for, sometimes stolen. He gives the money to the people taking care of the orphans a lot and usually uses it to buy some food. Sometimes he'll pay something just for pleasure; a new shirt he liked, new shoes, a sweet treat, or even fast food.

3. Describe your Ambition. What are you striving for? How far would you go to achieve this? Would you kill for it? How close to death would you come for it?

Link Answered before Dylan "Duckeh" Doe's first Contract.

Duckeh isn't driven by anything except for the search for himself. He only truly felt like a person when he was with his parents but he can't tell if that's because he was just a young child who didn't understand purpose or if he truly did feel like a real person. Duckeh feels as if nothing matters and that everything he's doing is useless. He feels numb to everyone and wants to stop that. He can fake a personality of being kind but it's almost always taken by someone else. He can never tell who he is and what he wants. He takes wants from other people and uses others ideas. He's not very creative, thinks in straight facts. He's always interested by people who have a passion for something or lots of creativity. He usually copies their personality for a bit until he gets bored of it. He doesn't care for anyone, feeling as though their lives don't matter. The only truth he knows is that he likes ducks. He believes that if he were a duck, he would be happy in life. He wouldn't feel a need to care for people, talk to people, fake his personality, and have a job. He could just simply be a duck, something useless and pathetic that truly doesn't have much value. That's what he would enjoy in life. Duckeh would go pretty far to achieve this as he feels that his life has no value currently.

# Exercise
Count the lines further on that hold "kcal".

# Given
Computed bond strengths (isolated molecules, 298.15 K, ±0.6 kcal/mol)

CSC(COC(C)=O)C(=O)NCCN

bond,radicals formed,bond dissociation enthalpy (kcal/mol)
N-H,CSC(COC(C)=O)C(=O)[N]CCN + hydrogen atom ([H]),108.6
N-H,CSC(COC(C)=O)C(=O)NCC[NH] + hydrogen atom ([H]),99.1
C-O,CSC(C[O])C(=O)NCCN + acetyl radical (C[C]=O),98.6
C-H,[CH2]C(=O)OCC(SC)C(=O)NCCN + hydrogen atom ([H]),97.8
C-N,CSC([C]=O)COC(C)=O + [NH]CCN,97.7
C-H,CSC([CH]OC(C)=O)C(=O)NCCN + hydrogen atom ([H]),97.3
C-N,CSC(COC(C)=O)C([NH])=O + [CH2]CN,97.0
C-C,CSC(CO[C]=O)C(=O)NCCN + methyl radical ([CH3]),94.7
C-H,[CH2]SC(COC(C)=O)C(=O)NCCN + hydrogen atom ([H]),94.6
C-H,CSC(COC(C)=O)C(=O)N[CH]CN + hydrogen atom ([H]),92.2
C-H,CSC(COC(C)=O)C(=O)NC[CH]N + hydrogen atom ([H]),90.1
C-O,[CH2]C(SC)C(=O)NCCN + CC([O])=O,87.8
C-N,[CH2]CNC(=O)C(COC(C)=O)SC + amino radical ([NH2]),86.6
C-H,CS[C](COC(C)=O)C(=O)NCCN + hydrogen atom ([H]),85.3
C-C,CS[CH]COC(C)=O + NCCN[C]=O,78.9
C-C,CS[CH]C(=O)NCCN + [CH2]OC(C)=O,76.6
C-C,[CH2]NC(=O)C(COC(C)=O)SC + [CH2]N,76.1
C-S,methyl radical ([CH3]) + CC(=O)OCC([S])C(=O)NCCN,74.8
C-S,C[S] + CC(=O)OC[CH]C(=O)NCCN,68.0

CSCC(CO)C(=O)NCN(C)C

bond,radicals formed,bond dissociation enthalpy (kcal/mol)
N-H,CSCC(CO)C(=O)[N]CN(C)C + hydrogen atom ([H]),110.7
O-H,CSCC(C[O])C(=O)NCN(C)C + hydrogen atom ([H]),107.8
C-N,CSCC([C]=O)CO + CN(C)C[NH],100.1
C-O,[CH2]C(CSC)C(=O)NCN(C)C + hydroxyl radical ([OH]),98.0
C-H,[CH2]SCC(CO)C(=O)NCN(C)C + hydrogen atom ([H]),94.6
C-H,CSCC([CH]O)C(=O)NCN(C)C + hydrogen atom ([H]),94.2
C-H,CSCC(CO)C(=O)N[CH]N(C)C + hydrogen atom ([H]),93.6
C-H,CSC[C](CO)C(=O)NCN(C)C + hydrogen atom ([H]),93.2
C-H,[CH2]N(C)CNC(=O)C(CO)CSC + hydrogen atom ([H]),93.0
C-N,CSCC(CO)C([NH])=O + [CH2]N(C)C,92.7
C-H,CS[CH]C(CO)C(=O)NCN(C)C + hydrogen atom ([H]),91.3
C-C,CSC[CH]CO + CN(C)CN[C]=O,87.0
C-C,CSC[CH]C(=O)NCN(C)C + [CH2]O,82.2
C-N,C[N]CNC(=O)C(CO)CSC + methyl radical ([CH3]),80.6
C-C,[CH2]SC + CN(C)CNC(=O)[CH]CO,78.1
C-N,[CH2]NC(=O)C(CO)CSC + C[N]C,75.2
C-S,methyl radical ([CH3]) + CN(C)CNC(=O)C(CO)C[S],73.5
C-S,C[S] + [CH2]C(CO)C(=O)NCN(C)C,73.3

# Solution
3